== Given ==
Crystal structures (computed, machine-learned potential, ±0.05 eV per atom)

### Li13ZnNb14O42
Space group P1 (No. 1), 70 atoms in the conventional cell
Cell: a = 8.875 Å, b = 9.083 Å, c = 9.688 Å, α = 103.61 °, β = 98.72 °, γ = 99.38 °
Li: neighbours 6 O at 1.99–2.35 Å
Nb: neighbours 6 O at 1.85–2.18 Å
Zn: neighbours 6 O at 2.00–2.34 Å
O: neighbours 2 Nb at 1.85–2.18 Å, 0 to 1 Zn at 2.00–2.34 Å, 1 to 2 Li at 1.99–2.35 Å
Volume 734.1 Å³ per formula unit, formation energy -192.22 eV per formula unit

### BaMg14Y
Space group Amm2 (No. 38), 32 atoms in the conventional cell
Cell: a = 10.509 Å, b = 7.126 Å, c = 10.871 Å
Ba ×2 at 0.5000 0.0000 0.5995; neighbours 12 Mg at 3.25–3.88 Å, 2 Y at 3.56 Å
Y ×2 at 0.5000 0.5000 0.6038; neighbours 12 Mg at 3.24–3.75 Å, 2 Ba at 3.56 Å
Mg ×2 at 0.0000 0.5000 0.6810; neighbours 10 Mg at 3.06–3.33 Å
Mg ×2 at 0.0000 0.0000 0.6812; neighbours 10 Mg at 3.12–3.33 Å
Mg ×4 at 0.5000 0.2466 0.8508; neighbours 5 Mg at 3.14–3.51 Å, 2 Y at 3.24–3.26 Å, 2 Ba at 3.25 Å
Mg ×4 at 0.0000 0.2507 0.9226; neighbours 10 Mg at 3.15–3.33 Å
Mg ×8 at 0.2284 0.2424 0.1104; neighbours 8 Mg at 3.06–3.46 Å, 1 Y at 3.34 Å, 1 Ba at 3.40 Å
Mg ×4 at 0.2524 0.5000 0.8524; neighbours 9 Mg at 3.16–3.36 Å, 1 Ba at 3.74 Å, 1 Y at 3.75 Å
Mg ×4 at 0.2527 0.0000 0.8645; neighbours 9 Mg at 3.14–3.33 Å, 1 Y at 3.68 Å, 1 Ba at 3.88 Å
Volume 407.1 Å³ per formula unit, formation energy 0.97 eV per formula unit

### IrF4
Space group Fdd2 (No. 43), 40 atoms in the conventional cell
Cell: a = 9.188 Å, b = 9.701 Å, c = 5.659 Å
Ir ×8 at 0.5000 0.0000 0.7560; neighbours 6 F at 1.85–2.01 Å
F ×16 at 0.8704 0.8318 0.7271; neighbours 1 Ir at 1.85 Å
F ×16 at 0.6230 0.9154 0.4998; neighbours 2 Ir at 1.98–2.01 Å
Volume 63.0 Å³ per formula unit, formation energy -6.94 eV per formula unit

### LiBa2Mn2P4O14
Space group P1 (No. 1), 23 atoms in the conventional cell
Cell: a = 5.220 Å, b = 7.486 Å, c = 8.276 Å, α = 73.85 °, β = 86.80 °, γ = 85.42 °
Ba ×1 at 0.2214 0.0455 0.7775; neighbours 9 O at 2.62–3.18 Å
Ba ×1 at 0.8034 0.9124 0.2413; neighbours 10 O at 2.72–3.54 Å
Li ×1 at 0.8555 0.4379 0.0917; neighbours 5 O at 1.99–2.30 Å
Mn ×1 at 0.2782 0.5855 0.5839; neighbours 5 O at 2.09–2.63 Å
Mn ×1 at 0.6948 0.3969 0.4493; neighbours 4 O at 2.08–2.16 Å
P ×1 at 0.7363 0.7798 0.7180; neighbours 4 O at 1.51–1.64 Å
P ×1 at 0.2264 0.2096 0.2975; neighbours 4 O at 1.50–1.64 Å
P ×1 at 0.7259 0.3729 0.8170; neighbours 4 O at 1.51–1.62 Å
P ×1 at 0.3073 0.5989 0.1836; neighbours 4 O at 1.49–1.62 Å
O ×1 at 0.5991 0.5794 0.2059; neighbours 1 P at 1.54 Å, 1 Li at 2.00 Å, 1 Mn at 2.16 Å, 1 Ba at 2.88 Å
O ×1 at 0.4450 0.3672 0.7818; neighbours 1 P at 1.52 Å, 1 Mn at 2.13 Å, 1 Ba at 2.77 Å
O ×1 at 0.8177 0.2391 0.9784; neighbours 1 P at 1.51 Å, 1 Li at 1.99 Å, 2 Ba at 2.79–3.13 Å
O ×1 at 0.2114 0.7510 0.0375; neighbours 1 P at 1.49 Å, 2 Ba at 2.62–3.03 Å
O ×1 at 0.1503 0.6061 0.3437; neighbours 1 P at 1.53 Å, 1 Mn at 2.09 Å, 1 Ba at 2.77 Å
O ×1 at 0.9020 0.3606 0.6649; neighbours 1 P at 1.54 Å, 2 Mn at 2.08–2.63 Å, 1 Ba at 2.75 Å
O ×1 at 0.7683 0.5715 0.8501; neighbours 2 P at 1.62–1.64 Å, 1 Li at 2.03 Å
O ×1 at 0.2452 0.4052 0.1473; neighbours 2 P at 1.62–1.64 Å, 1 Li at 2.09 Å
O ×1 at 0.9383 0.2148 0.3413; neighbours 1 P at 1.53 Å, 1 Mn at 2.13 Å, 1 Li at 2.30 Å, 1 Ba at 2.77 Å
O ×1 at 0.9592 0.7931 0.5913; neighbours 1 P at 1.51 Å, 1 Mn at 2.20 Å, 2 Ba at 2.92–3.18 Å
O ×1 at 0.3920 0.2207 0.4386; neighbours 1 P at 1.51 Å, 1 Mn at 2.16 Å, 1 Ba at 2.87 Å

== Exercise ==
How many lines above contain "Fdd2"?

== Solution ==
1